Count the lines below that hold "group"?

=====
Relaxed crystal structures (calculated, from a machine-learned potential, ±1.2 kcal/mol per atom)

### Mg14CeY
Space group Pmm2 (No. 25), 16 atoms in the conventional cell
Cell: a = 7.011 Å, b = 7.069 Å, c = 7.752 Å
Ce ×1 at 0.0000 0.5000 0.1230; neighbours 14 Mg at 3.25–3.91 Å
Y ×1 at 0.5000 0.0000 0.1272; neighbours 14 Mg at 3.22–3.92 Å
Mg ×1 at 0.5000 0.0000 0.6216; neighbours 8 Mg at 3.07 Å, 2 Y at 3.83–3.92 Å
Mg ×1 at 0.0000 0.5000 0.6280; neighbours 8 Mg at 3.10 Å, 2 Ce at 3.84–3.91 Å
Mg ×1 at 0.0000 0.0000 0.1502; neighbours 9 Mg at 3.20–3.29 Å, 2 Y at 3.51 Å, 2 Ce at 3.54 Å
Mg ×1 at 0.0000 0.0000 0.5738; neighbours 9 Mg at 3.06–3.28 Å
Mg ×1 at 0.5000 0.5000 0.0998; neighbours 9 Mg at 3.20–3.29 Å, 2 Ce at 3.51 Å, 2 Y at 3.54 Å
Mg ×1 at 0.5000 0.5000 0.6765; neighbours 9 Mg at 3.06–3.28 Å
Mg ×4 at 0.7272 0.7283 0.3912; neighbours 8 Mg at 3.06–3.29 Å, 1 Y at 3.23 Å, 1 Ce at 3.25 Å
Mg ×4 at 0.7688 0.7757 0.8588; neighbours 8 Mg at 3.06–3.29 Å, 1 Y at 3.22 Å, 1 Ce at 3.26 Å
Volume 384.2 Å³ per formula unit, formation energy -16 kcal/mol

### Mn3O2F5
Space group Immm (No. 71), 40 atoms in the conventional cell
Cell: a = 6.237 Å, b = 7.003 Å, c = 13.737 Å
Mn ×4 at 0.5000 0.5000 0.6084; neighbours 2 O at 1.88 Å, 4 F at 1.91–2.14 Å
Mn ×8 at 0.7500 0.2500 0.7500; neighbours 2 O at 1.88 Å, 4 F at 1.92–2.12 Å
O ×8 at 0.2228 0.0000 0.7989; neighbours 3 Mn at 1.88 Å
F ×4 at 0.1930 0.0000 0.0000; neighbours 2 Mn at 1.91 Å
F ×8 at 0.5000 0.7962 0.6476; neighbours 3 Mn at 2.12–2.14 Å
F ×8 at 0.5000 0.2861 0.8295; neighbours 2 Mn at 1.92 Å
Volume 150.0 Å³ per formula unit, formation energy -556 kcal/mol

### FeH4NBr3
Space group P6_3 (No. 173), 18 atoms in the conventional cell
Cell: a = 7.374 Å, c = 6.295 Å
Fe ×2 at 0.0000 0.0000 0.5230; neighbours 6 Br at 2.61 Å
H ×2 at 0.6667 0.3333 0.5646; neighbours 1 N at 1.02 Å
H ×6 at 0.5345 0.2011 0.7787; neighbours 1 N at 1.03 Å
Br ×6 at 0.1282 0.3254 0.7742; neighbours 2 Fe at 2.61 Å
N ×2 at 0.6667 0.3333 0.7272; neighbours 4 H at 1.02 Å
Volume 148.2 Å³ per formula unit, formation energy -134 kcal/mol

### HgBC4N4
Space group Pbcm (No. 57), 80 atoms in the conventional cell
Cell: a = 5.663 Å, b = 32.725 Å, c = 7.420 Å
Hg ×4 at 0.8834 0.6053 0.2500; neighbours 3 N at 2.35 Å, 1 Hg at 2.54 Å
Hg ×4 at 0.5792 0.6621 0.2500; neighbours 3 N at 2.37–2.52 Å, 1 Hg at 2.54 Å
B ×4 at 0.3525 0.5448 0.7500; neighbours 4 C at 1.57–1.59 Å
B ×4 at 0.0053 0.8047 0.2500; neighbours 4 C at 1.58 Å
C ×8 at 0.1715 0.6918 0.5777; neighbours 1 N at 1.15 Å, 1 B at 1.59 Å
C ×4 at 0.7349 0.5013 0.2500; neighbours 1 N at 1.15 Å, 1 B at 1.59 Å
C ×4 at 0.1322 0.2376 0.7500; neighbours 1 N at 1.16 Å, 1 B at 1.59 Å
C ×8 at 0.2559 0.9317 0.0776; neighbours 1 N at 1.15 Å, 1 B at 1.59 Å
C ×4 at 0.6303 0.9567 0.2500; neighbours 1 N at 1.15 Å, 1 B at 1.57 Å
C ×4 at 0.8124 0.6602 0.7500; neighbours 1 N at 1.16 Å, 1 B at 1.58 Å
N ×4 at 0.1668 0.0398 0.7500; neighbours 1 C at 1.15 Å
N ×4 at 0.2176 0.4644 0.7500; neighbours 1 C at 1.15 Å, 1 Hg at 2.35 Å
N ×8 at 0.8195 0.4139 0.5435; neighbours 1 C at 1.15 Å, 1 Hg at 2.36 Å
N ×4 at 0.7553 0.7671 0.7500; neighbours 1 C at 1.16 Å, 1 Hg at 2.52 Å
N ×8 at 0.7018 0.1884 0.4568; neighbours 1 C at 1.15 Å, 1 Hg at 2.37 Å
N ×4 at 0.6593 0.8632 0.2500; neighbours 1 C at 1.16 Å
Volume 171.9 Å³ per formula unit, formation energy 73 kcal/mol

-----

# Ca4Mn2Al2O11 polymorphs (computed, ±3 kcal/mol)

1) P4/mmm, 203.1 Å³ per formula unit, energy above the lowest 26.4 kcal/mol; a = 5.220 Å, c = 7.453 Å
=====

4